The Nold Family 4!

The Nold Family 4!

January 19, 2008

Parenthood, a Blessing!

Wow! I'm writing this from a mom perspective, but I think I can probably speak for Tim as well. Just change mom to dad for his perspective :-) I am so blessed! More blessed than I could have ever imagined for myself. Sometimes I wonder what good deed I did to have deserved such a wonderful husband and two beautiful, healthy children! I sometimes feel unworthy of such 'wonderfulness'!

You may have heard me say before that a child is the greatest gift God can give a person (2nd really to salvation, but great still). When I had Emma, I said that God had entrusted me with the biggest job a person can have, to raise a child in the likeness of God Himself. What a task! It's sometimes so overwhelming. What a trusting God to give me one of His precious children to raise, to love, to care for, to guide. But I can do it. Just like everything else in life, God doesn't hand us something we cannot handle, something we cannot accomplish. All He asks is that we trust wholely in Him and rely on Him for all our needs. That's something I'm still working on, but strive each day to do. That is how I will be successful in raising His two precious children!

Emma and Jacob are the two greatest joys in my life, and Tim (not in a religious sense) is my salvation, my rock and my humor when I cannot find my own. Bringing Jacob home has been both joyous and challenging at the same time. Once again I find myself adjusting to being a new mom, the demands a nursing newborn has on my time, my energy, my body. Then I find myself helping Emma adjust to her new role in the family, no longer the baby but a big sister and an incredible helper! She really loves Jacob and loves being involved in his care. She talks to him when he's upset and crying and the first thing she asks for in the morning is to see Jake. She really loves him and I am so thankful for that!

Well, parenthood continues with it's joys and challenges, ups and downs. We'll stumble, we'll fall and we'll pick each other back up and move forward. It's fun, it's hard work, it's frustrating and joyous. But the only thing that matters is that God has blessed us incredibly!

January 11, 2008

Baby Nold has Arrived!

Yes! Our new bundle finally made his grand debut. Yes, I said "his". Jacob Stone Nold arrived Thursday January 10th, 2008 at 9:37 am. He weighed in at 9lb. 4oz. and 20 inches long. He has blonde hair and is absolutely adoreable. His big sister, Emma, is so proud and loves being a big sister! She is so anxious to help with everything and really enjoys holding him. We're working on "sharing" him with others and that may take a while. Mom and baby are doing well and we are all adjusting. Enjoy the photos and check back often for more Adventures in Family Life!

== To do ==
How many lines further on contain "Bonds"?

== Input ==
# Bonds broken and formed, computed (gas phase, 298.15 K, bond dissociation enthalpies in kJ/mol, machine-learned potential, ±2 kJ/mol)

C=CC1CN(C(C)=O)CCO1 + O → C=CO + CC(=O)N1CCOCC1; broken C-C in C=CC1CN(C(C)=O)CCO1 416, O-H in O 496; formed C-O in C=CO 459, C-H in CC(=O)N1CCOCC1 408; ΔH 912 - 867 = 45 kJ/mol

* * *

Geometry and vibrations (computed, gas phase, Å, at the energy minimum)

**CC(=O)CCC(=S)C1CCC1, C9H14OS**

25
CC(=O)CCC(=S)C1CCC1 C9H14OS
H -4.40 -0.10 -1.27
C -1.72 -0.76 -1.39
H 2.17 2.02 0.63
H 1.57 -1.49 1.77
H 0.24 -1.53 -1.81
H 2.33 -0.82 -0.48
H -2.20 -1.71 -1.66
C -3.80 0.52 -0.61
H 3.78 -0.33 1.78
H 3.60 1.30 -0.12
S 0.04 1.74 -1.13
C 1.61 -0.43 1.53
C 2.73 1.09 0.49
C -0.28 -1.00 -1.01
C 2.92 0.33 1.82
O -2.15 -0.29 0.91
H -4.36 0.77 0.29
C 0.52 0.24 -0.71
H -3.55 1.43 -1.15
C 1.78 -0.03 0.04
H -0.22 -1.65 -0.13
H 0.74 0.07 1.96
H 2.97 0.92 2.73
H -1.80 -0.11 -2.25
C -2.52 -0.18 -0.24

Vibrational wavenumbers, cm⁻¹: 20, 39, 51, 80, 130, 138, 163, 246, 256, 270, 319, 434, 465, 483, 526, 594, 618, 711, 764, 786, 841, 852, 912, 932, 941, 959, 978, 1002, 1017, 1033, 1090, 1094, 1155, 1193, 1204, 1210, 1228, 1250, 1257, 1260, 1275, 1278, 1308, 1369, 1376, 1393, 1416, 1448, 1453, 1474, 1484, 1486, 1492, 1517, 1774, 3026, 3034, 3039, 3042, 3068, 3070, 3077, 3079, 3104, 3113, 3123, 3133, 3143, 3163
Zero-point energy: 133.3 kcal/mol
Entropy at 298.15 K (vibrations below 60 cm^-1 counted as 60): 462.3 J/(mol K)
Rotational constants (GHz): 1.724, 0.569, 0.516

**CC(=O)O[C@H](O)C(=O)OCC(=O)O, C6H8O7**

21
CC(=O)O[C@H](O)C(=O)OCC(=O)O C6H8O7
C -0.85 -0.36 0.93
C 0.03 0.77 0.40
C 2.03 1.32 -0.64
H 1.49 2.03 -1.25
O 2.59 1.77 1.66
O 3.46 3.05 0.02
O -1.41 -0.93 -0.26
H 2.78 0.81 -1.23
H -1.98 1.06 1.49
H -0.28 -1.11 1.45
C 2.70 2.05 0.50
C -2.42 -2.71 -1.41
O -1.52 -2.92 0.81
C -1.75 -2.25 -0.16
H -1.80 -2.48 -2.27
H 3.87 3.47 0.78
H -3.36 -2.17 -1.53
O -1.82 0.14 1.76
O 1.16 0.31 -0.14
H -2.61 -3.77 -1.35
O -0.29 1.92 0.44

Vibrational wavenumbers, cm⁻¹: 30, 42, 44, 55, 75, 97, 113, 172, 197, 264, 306, 343, 354, 406, 457, 496, 504, 566, 610, 641, 644, 670, 720, 783, 882, 907, 964, 1005, 1044, 1058, 1072, 1085, 1159, 1171, 1244, 1264, 1302, 1324, 1352, 1388, 1413, 1440, 1469, 1480, 1487, 1493, 1810, 1825, 1850, 3067, 3096, 3142, 3147, 3159, 3184, 3752, 3774
Zero-point energy: 96.4 kcal/mol
Entropy at 298.15 K (vibrations below 60 cm^-1 counted as 60): 495.9 J/(mol K)
Rotational constants (GHz): 1.902, 0.362, 0.342

**CCNc1ccccc1Oc1cccc2ccccc12, C18H17NO**

37
CCNc1ccccc1Oc1cccc2ccccc12 C18H17NO
C -3.83 1.43 1.00
C -0.03 3.18 1.62
C 1.24 -2.40 1.70
H -4.62 3.42 1.29
H -2.78 -0.42 0.77
C 0.71 -1.67 0.66
H 0.29 -0.49 -4.94
O -0.43 -0.90 0.86
H 0.04 4.24 1.81
C -3.72 2.81 1.26
H 2.78 -3.79 2.28
C 2.35 -2.54 -0.85
C 1.24 -1.72 -0.64
H 1.89 0.40 1.27
C -2.49 3.38 1.46
C 1.00 1.00 1.32
H 2.79 -2.61 -1.84
H -0.98 -0.58 -3.73
C -1.31 2.60 1.42
C 1.09 2.39 1.57
H 2.01 -0.94 -3.22
H -4.80 0.99 0.84
C -2.70 0.64 0.96
C 0.07 -0.33 -3.89
H -2.41 4.44 1.66
N 0.68 -0.94 -1.63
H 3.76 -3.90 0.01
C 2.35 -3.21 1.47
C -0.24 0.44 1.12
C 2.90 -3.27 0.20
H 0.84 -2.25 -3.27
H 0.78 -2.33 2.67
H -0.27 -0.67 -1.43
H 2.06 2.83 1.72
C 0.97 -1.19 -3.02
C -1.43 1.21 1.16
H 0.20 0.73 -3.66

== Result ==
1